28 September 2015 to 2 October 2015
Europe/Zurich timezone

/*
**Isomers (computed, gas phase, 298.15 K)**

C5H11NOSi (±0.8 kJ/mol):

isomer: ΔH relative to the lowest isomer listed (kJ/mol)
C=C[C@@H](O)N/C=C/[SiH3]: 0
C=C[C@@H](O)N/C=C\[SiH3]: 7

C15H25NO3 (±1.2 kJ/mol):

O=C(O)[C@@H]1CN[C@]2(COC3CCCC3)CCCC[C@H]12: 0
O=C(O)[C@@H]1CN[C@@]2(COC3CCCC3)CCCC[C@@H]12: 6
O=C(O)[C@@H]1CN[C@]2(COC3CCCC3)CCCC[C@@H]12: 16
O=C(O)[C@@H]1CN[C@@]2(COC3CCCC3)CCCC[C@H]12: 19

C11H11NO (±1 kJ/mol):

NC(=O)/C=C/C=C/c1ccccc1: 0
NC(=O)/C=C\C=C\c1ccccc1: 4
NC(=O)/C=C/C=C\c1ccccc1: 11
NC(=O)/C=C\C=C/c1ccccc1: 18

C5H9ClO3S (±0.8 kJ/mol):

C[S@@](=O)[C@H](CCCl)C(=O)O: 0
C[S@@](=O)[C@@H](CCCl)C(=O)O: 4

C10H10N2O2 (±3 kJ/mol):

NCc1cc2cccc(C(=O)O)c2[nH]1: 0
N#CCN(Cc1ccccc1)C(=O)O: 69
CC#CN(C(=O)O)c1ccc(N)cc1: 210
CCc1ccc2c([N+](=O)[O-])c[nH]c2c1: 328
N#CCCCc1ccc([N+](=O)[O-])cc1: 361
CC[C@@H](C#N)c1ccc([N+](=O)[O-])cc1: 368
N#CCC[C@@H](N=O)Oc1ccccc1: 374
N[C@@H]1[C@@H]2[C@@H](c3ccc([N+](=O)[O-])cc3)[C@H]12: 561

C6H5F3N2O3 (±3 kJ/mol):

CC(=O)Oc1cc(OC(F)(F)F)n[nH]1: 0
COC(=O)c1cc(OC(F)(F)F)[nH]n1: 14
O=C(NOC(F)(F)F)Nc1ccco1: 107
*/
The piece goes on here.

Development of a Radiation-Tolerant Component for the Quench Protection System

30 Sept 2015, 17:29
Hall of Civil Engineering (Lisbon)

Hall of Civil Engineering


IST (Instituto Superior Técnico ) Alameda Campus Av. Rovisco Pais, 1 1049-001 Lisboa Portugal
Poster Radiation Poster


Oliver Bitterling (Technische Universitaet Darmstadt (DE))


The increase of the Large-Hadron-Collider (LHC) luminosity over the next years will also increase the levels of ionizing radiation in the accelerator surroundings. Critical systems like the QPS need to be upgraded for higher radiation tolerance. A high resolution ADC for a future QPS component was tested for its radiation tolerance using a 230MeV proton beam up to a dose of 3.4kGy. The error modes discovered were analysed and countermeasures to mitigate them were developed. To validate these countermeasures a prototype system utilizing them was tested. The results show a sufficient suppression of 99% of all errors.


The beams of the LHC are a strong source of ionizing radiation. Critical systems like the Quench-Protection-System have to be able to work in an environment of about 0.5-10 Gy of yearly irradiation. New radiation tolerant components are necessary for redesigning systems for such an environment. The ADS1281 is a high resolution (24bit) ADC which is planned to be used during the redesign of the 600 A QPS system.
The 600A QPS detects quenches by comparing the expected voltage drop over the magnet circuit with the measured value. The expected value is calculated from the measured current and voltage over the circuit. A high resolution ADC with high radiation tolerance is necessary to measure those values. Preliminary testing of the ADS1281 had already shown the latch-up immunity of the ADC. To further test the behaviour of the device under radiation an irradiation campaign at the Paul-Scherrer-Institute was conducted. The goal of the campaign was to identify any radiation induced error modes, especially those caused inside the digital filter subsystem of the ADC. With a simulated magnet ramp as input the complete ADC output during irradiation was stored. This data was then analysed for errors.
Four distinct error modes were found. The cause of two was the corruption of data-words inside the digital filter chain of the ADC. If the SEU occurred after the last FIR filter of the chain such a corruption only causes one wrong sample in the data stream. An SEU in previous stages leads to an error signal stretched over multiple samples. SEUs were also detected in the ADC configuration registers. This causes changes in the gain stetting of the ADC. Other possibilities for change most likely exist but were not observed. The last error mode discovered was a temporary stop of ADC functionality.
All discovered error modes have the potential to cause the sensitive QPS to trigger. This would lead to premature beam dumps and to a loss in beam availability. For the ADC to work as part of the QPS a system was developed to mitigate all of the discovered error modes. A chain of digital filters was developed to suppress the errors caused by data-word corruption to a degree that would not trigger the QPS.
The ADC configuration register is continuously monitored for corrupted settings. Upon discovery the ADC operation is paused and the configuration data is rewritten.After implementing some safety features most stops from the last error mode are not long enough to disturb operation. For the rare aberrant stops with length strongly exceeding the normal length a system to detect them and restart the ADC was implemented.
A prototype system implementing the first 3 countermeasures was already tested during another irradiation campaign. As results about 99% of all errors could be suppressed. A third campaign to test the restart countermeasure and analyse the behaviour in a mixed field will be conducted soon.


Oliver Bitterling (Technische Universitaet Darmstadt (DE))

-- a data listing --
+++
## Bond lengths and angles (computed, isolated molecules, atoms numbered as in the SMILES, hydrogens last)

### C#C[C@@H]1CC[C@@H](Cl)C1

bond: length (Å)
C1#C2: 1.206
C2-C3: 1.459
C3-C4: 1.558
C4-C5: 1.538
C5-C6: 1.520
C6-Cl7: 1.802
C6-C8: 1.517
C8-C3: 1.542

angle: value (degrees)
C1-C2-C3: 178.8
C2-C3-C4: 113.6
C2-C3-C8: 112.7
C4-C3-C8: 105.0
C3-C4-C5: 105.8
C4-C5-C6: 104.8
C5-C6-Cl7: 109.9
C5-C6-C8: 103.2
Cl7-C6-C8: 109.8
C6-C8-C3: 103.8

### C#C[C@@H]1CC[C@@H](S(C)(=O)=O)C1

bond: length (Å)
C1#C2: 1.206
C2-C3: 1.464
C3-C4: 1.535
C4-C5: 1.528
C5-C6: 1.549
C6-S7: 1.779
S7-C8: 1.767
S7=O9: 1.437
S7=O10: 1.435
C6-C11: 1.540
C11-C3: 1.538

angle: value (degrees)
C1-C2-C3: 178.2
C2-C3-C4: 111.4
C2-C3-C11: 111.1
C4-C3-C11: 101.8
C3-C4-C5: 103.6
C4-C5-C6: 104.7
C5-C6-S7: 108.9
C5-C6-C11: 106.5
S7-C6-C11: 112.3
C6-S7-C8: 103.9
C6-S7-O9: 108.3
C6-S7-O10: 108.1
C8-S7-O9: 107.9
C8-S7-O10: 107.9

### C#C[C@@H]1CC[C@@H](c2ccc(C#N)cc2)C1

bond: length (Å)
C1#C2: 1.206
C2-C3: 1.464
C3-C4: 1.537
C4-C5: 1.536
C5-C6: 1.556
C6-C7: 1.504
C7:C8: 1.398
C8:C9: 1.385
C9:C10: 1.397
C10-C11: 1.434
C11#N12: 1.158
C10:C13: 1.394
C13:C14: 1.389
C6-C15: 1.541
C15-C3: 1.534
C14:C7: 1.394

angle: value (degrees)
C1-C2-C3: 178.3
C2-C3-C4: 111.3
C2-C3-C15: 111.3
C4-C3-C15: 101.4
C3-C4-C5: 104.3
C4-C5-C6: 106.2
C5-C6-C7: 114.8
C5-C6-C15: 104.7
C7-C6-C15: 112.8
C6-C7-C8: 120.8
C6-C7-C14: 120.8
C8-C7-C14: 118.4
C7-C8-C9: 121.1
C8-C9-C10: 119.7

### C#C[C@@H]1CC[C@@H](c2ccc(C)cc2)C1

bond: length (Å)
C1#C2: 1.206
C2-C3: 1.464
C3-C4: 1.537
C4-C5: 1.537
C5-C6: 1.556
C6-C7: 1.505
C7:C8: 1.397
C8:C9: 1.388
C9:C10: 1.396
C10-C11: 1.503
C10:C12: 1.391
C12:C13: 1.393
C6-C14: 1.540
C14-C3: 1.534
C13:C7: 1.392

angle: value (degrees)
C1-C2-C3: 178.5
C2-C3-C4: 111.4
C2-C3-C14: 111.4
C4-C3-C14: 101.5
C3-C4-C5: 104.5
C4-C5-C6: 106.3
C5-C6-C7: 114.7
C5-C6-C14: 104.6
C7-C6-C14: 113.3
C6-C7-C8: 121.1
C6-C7-C13: 121.1
C8-C7-C13: 117.8
C7-C8-C9: 121.1
C8-C9-C10: 121.1

### C#C[C@@H]1CC[C@H](c2ccc(C)cc2)C1

bond: length (Å)
C1#C2: 1.207
C2-C3: 1.464
C3-C4: 1.538
C4-C5: 1.523
C5-C6: 1.541
C6-C7: 1.505
C7:C8: 1.392
C8:C9: 1.392
C9:C10: 1.392
C10-C11: 1.503
C10:C12: 1.396
C12:C13: 1.388
C6-C14: 1.555
C14-C3: 1.548
C13:C7: 1.397

angle: value (degrees)
C1-C2-C3: 178.7
C2-C3-C4: 110.8
C2-C3-C14: 111.5
C4-C3-C14: 103.3
C3-C4-C5: 102.6
C4-C5-C6: 103.9
C5-C6-C7: 113.7
C5-C6-C14: 104.8
C7-C6-C14: 114.4
C6-C7-C8: 121.1
C6-C7-C13: 120.9
C8-C7-C13: 118.0
C7-C8-C9: 121.1
C8-C9-C10: 121.0

* * *

# Computed isomers (isolated molecules, 298.15 K)

## C13H21N5O2 (±0.3 kcal/mol)

isomer: relative enthalpy (kcal/mol)
- CN(C)[C@@H]1C[C@H](C(=O)N[C@H]2CCCc3n[nH]nc32)CO1: 0.0
- CN(C)[C@@H]1C[C@@H](C(=O)N[C@H]2CCCc3n[nH]nc32)CO1: 1.8
- CN(C)[C@@H]1C[C@@H](C(=O)N[C@@H]2CCCc3n[nH]nc32)CO1: 2.0
- CN(C)[C@@H]1C[C@H](C(=O)N[C@@H]2CCCc3n[nH]nc32)CO1: 2.1

## C8H7NO2 (±0.2 kcal/mol)

- CC#C/C(O)=C/C(=O)CC#N: 0.0
- CC#C/C(O)=C\C(=O)CC#N: 8.8

## C4H7BrO (±0.3 kcal/mol)

- Br[C@@H]1CCCO1: 0.0
- C=CC[C@@H](O)Br: 8.0
- C/C(Br)=C/CO: 10.9
- O[C@@H]1CC[C@H]1Br: 12.0
- CO/C(C)=C/Br: 17.3
- CO/C=C(/C)Br: 19.7
- CC[C@@H]1O[C@H]1Br: 21.3
- CO[C@@H]1C[C@H]1Br: 31.0

## C12H13FOS (±0.7 kcal/mol)

- C[S@@](=O)[C@H]1CCC=C1c1ccc(F)cc1: 0.0
- C=C[C@@H](CF)S/C=C\Oc1ccccc1: 18.6
- C=C[C@@H](S/C=C/F)c1ccc(OC)cc1: 20.1
- C[S@@](=O)[C@@H]1C[C@H]1/C=C/c1ccc(F)cc1: 23.5

## C12H16F3N2O3P (±0.3 kcal/mol)

- COc1cc(C)c(NC(F)(F)F)c(O)c1/C=N/OP(C)C: 0.0
- COc1cc(C)c(NC(F)(F)F)c(O)c1/C=N\OP(C)C: 4.4

## C4H6O5S (±0.2 kcal/mol)
+++
Back to the piece.


Presentation materials